[Input]
<<<
Computed geometry (isolated molecules, Å, at the energy minimum)

19
C5H8O4S2
O -1.19 1.87 -0.82
O 1.29 0.50 0.40
C 2.75 -0.40 2.13
O 3.19 -1.21 1.37
H -0.25 -1.39 -1.66
C 0.39 -0.44 0.15
O -1.42 0.81 -3.06
H 2.21 1.64 1.78
C 1.73 0.66 1.74
H -2.67 -0.39 -0.02
C 0.03 -0.41 -1.30
C -2.77 -0.18 -1.08
H 0.89 0.63 2.44
H -2.87 -1.10 -1.66
S -1.35 0.70 -1.64
S -0.28 -1.45 1.24
H -3.61 0.48 -1.27
H 3.07 -0.34 3.18
H 0.84 0.01 -1.89
SMILES: CS(=O)(=O)CC(=S)OCC=O

-----

# Electron affinities of radicals, calculated (gas phase, 298.15 K, from a machine-learned potential, ±0.03 eV)

radical: anion, electron affinity (eV)
- COC(=O)c1cccc(C(=O)[CH]C=O)c1: COC(=O)c1cccc(C(=O)[CH-]C=O)c1, 3.167
- COC(=O)c1cccc(C(=O)[CH]Cl)c1: COC(=O)c1cccc(C(=O)[CH-]Cl)c1, 2.453
- COC(=O)c1cccc(C(=O)[CH]S(C)(=O)=O)c1: COC(=O)c1cccc(C(=O)[CH-]S(C)(=O)=O)c1, 3.409
>>>

[To do]
How many lines further up contain "COC"?

[Result]
3

It may not be the best looking game, but its fun and addicting.

User Rating: 7 | The Godfather II PS3
First off, the graphics: The graphics are average or maybe even slightly below average. This game looks very "so so" player models look okay, faces could look better, textures and the environments look bland.

Gameplay: This game built up from the Godfather, the fighting system is still there and you can extort buisnesses like in the previous game. The driving isnt very fun and I wish i didnt have to drive so much. The turning is very "jumpy" and when you hit another car its chaos. I mean that the game's car collisions are bad and very inconsistant. If you barely nudge a car it will look as if you hit it at full speed. The gunplay is good in this game. You can take cover and blind fire, as well as use gun executions which look cool and gruesome.

Story: I personally have never seen Godfather II so, I'm not sure if this follows the movie as well as the first game did, but I can imagine it has the main parts and characters.

You play as Dominic and build your own family. You recruit guys with different skills like arsonists, demolition men, medics, technicians and bruisers. Each guy has thier advantage and they help with storming enemy compounds, a technician can cut the power making sure they cant call for backup, bruisers can kick in doors, arsonists start diversion fires, safecrackers crack safes and unlock big doors and the demolition man blows the place up. So each man does a certain job and this is done very well in my opinion. You can also upgrade your family. Give them health upgrades, accuracy, survival, intimidation etc. You can even upgrade thier weapons. This is also available for your own player as well.

The game takes place in New York, Florida, and Cuba. None of these places seem big so if you were to put them together the entire map wouldnt be the size of one island on Grand Theft Auto IV. Each place looks unique from the other, as well as the cars and people.

As you take over a buisness from a rival family you can leave a set amount of gaurds to defend it. This is wise because they will attack again and ty to take back what was thiers. As you take over buisnesses you can control a crime ring that brings your family benifits such as bulletproof vests, armored cars, extended ammo clips, double income or cheaper gaurds. When you take over all of a families buisnesses thier compound will be unlocked and you can go there and take them out for good. You could also take them out one by one as well. You can earn information on "made men" by doing favors for certain people. These favors range from, sabotage - destroying property, beatdowns - beating someone up (but not killing them) burglary ( robbing someones safe) and sometimes even a murder.
Once you finish a favor information will unlock as to how to kill a made man. This must be done correctly or they will only be hospitalized. If the condition is to blow them up, thats what must be done, if they are to be strangled, thats what must be done etc.

You can also bribe officials and cops as well as do favors for the in exchange for a favor of your own such as getting the cops off your back or putting a rival made man in jail. You can also rob banks in this game as well. It is smart to scout the area instead of go all out. This is because good planning can lead to a smooth getaway.

All in all this game is olid for "todays" price. I got this for $15 and I feel it was worth it, however, if I had bought this for $60 new I would have felt very ripped off.